Task:
Count the lines further down that hold "Relaxed".

Data:
=====
## Crystal structure (computed, from a machine-learned potential, ±0.03 eV per atom)

### CuNiInSe3
Space group Cc (No. 9), 96 atoms in the conventional cell
Cell: a = 8.034 Å, b = 24.226 Å, c = 11.188 Å, β = 90.09 °
In ×4 at 0.5844 0.0793 0.7569
In ×4 at 0.5953 0.7536 0.7483
In ×4 at 0.0700 0.9169 0.7441
In ×4 at 0.3335 0.8359 0.0002
Cu ×4 at 0.5906 0.9168 0.7490
Cu ×4 at 0.0831 0.0808 0.7522
Cu ×4 at 0.0777 0.7529 0.7486
Cu ×4 at 0.3339 0.1626 0.0007
Ni ×4 at 0.3318 0.9983 0.5084
Ni ×4 at 0.3315 0.6688 0.4867
Ni ×4 at 0.8345 0.8346 0.5022
Ni ×4 at 0.8320 0.0004 0.9988
Se ×4 at 0.0637 0.1623 0.6255
Se ×4 at 0.0832 0.8295 0.6162
Se ×4 at 0.5873 0.9951 0.6154
Se ×4 at 0.1016 0.6694 0.6272
Se ×4 at 0.5861 0.8395 0.6166
Se ×4 at 0.0772 0.0051 0.6147
Se ×4 at 0.8494 0.7462 0.8845
Se ×4 at 0.3428 0.9244 0.8725
Se ×4 at 0.8495 0.0828 0.8868
Se ×4 at 0.3187 0.0806 0.8819
Se ×4 at 0.3237 0.7466 0.8751
Se ×4 at 0.8184 0.9177 0.8876
Volume 136.1 Å³ per formula unit, formation energy -2.55 eV per formula unit

-----

Relaxed crystal structure (computed, machine-learned potential, ±0.03 eV per atom)

### AlZrO3
Space group Pm-3m (No. 221), 5 atoms in the conventional cell
Cell: a = 3.621 Å
Zr ×1; neighbours 12 O at 2.56 Å
Al ×1; neighbours 6 O at 1.81 Å
O ×3; neighbours 2 Al at 1.81 Å, 4 Zr at 2.56 Å
Volume 47.5 Å³ per formula unit, formation energy -14.51 eV per formula unit
=====

Answer:
1